Page 30 of The Devil
Meri groans as she flops back down to the mattress in frustration.
“I can’t help it,” I huff noisily, “he’s taken up residence inside my head and won’t fuck off. The squatting bastard!”
“Well, you need to evict Lucius Hastings and go out with the walking, talking orgasm that is Jet. Or at least give the guy from school a go. For your sanity as well as mine. Now, thanks to you, I have to go and pee.”
She pulls back the cover and stomps across the floor toward the small bathroom that we’re lucky to have all to ourselves.
“How on earth did I make you need to pee?”
“You just did!” she replies before closing the door, leaving me to laugh at her ridiculousness.
“Hey, Helena?” I jump at the sound of David’s gruff voice. “Sorry for keeping you up.”
“Oh, I’m used to your nightly rhythm, David,” I laugh, “don’t worry about it. Tomorrow is Saturday.”
“Listen, I hope you know what I’m about to say is for your own good. I care about you, Helena, and I know how much you’re hurting over Lucius,” he says, sounding guilty for mentioning that name to me.
“Okay?” I draw the word out, bracing myself for what he’s about to say. David rarely says more than two words to me. He’s generally a man of little words and like a big cuddly teddy bear, so if he’s got something to say about Lucius, and with that sheepish-looking expression on his face, it can’t be good.
“Listen to Meri and take a chance on someone else. Lucius gets more pussy than a rescue center after Christmas. You deserve to move on from someone like that.”
“What’s going on?” Meri asks as she comes out of the bathroom.
“Nothing.” I try to laugh again, even though it has no mirth in it. “David was just apologizing for his snoring. Thanks, David.”
What follows is simulation data that someone left in the piece.
+++
Crystal structures of Zr4Sn3 (computed, ±5 kJ/mol)

a) P-1, 159.7 Å³ per formula unit, relative energy 20.8 kJ/mol; a = 5.617 Å, b = 8.218 Å, c = 8.237 Å, α = 60.7 °, β = 74.7 °, γ = 80.1 °
   Zr (0.292, 0.362, 0.588): 5 Sn at 2.95–3.14 Å, 9 Zr at 3.08–4.18 Å
   Zr (0.734, 0.898, 0.587): 5 Sn at 2.99–3.21 Å, 9 Zr at 3.14–4.34 Å
   Zr (0.223, 0.668, 0.730): 4 Sn at 2.92–3.07 Å, 9 Zr at 3.15–4.25 Å
   Zr (0.712, 0.444, 0.858): 5 Sn at 2.98–3.21 Å, 9 Zr at 3.15–4.34 Å
   Sn (0.813, 0.209, 0.661): 7 Zr at 2.92–3.14 Å, 2 Sn at 3.30–3.47 Å
   Sn (0.286, 0.956, 0.849): 5 Zr at 2.95–3.21 Å, 5 Sn at 3.24–3.47 Å
   Sn (0.213, 0.267, 0.005): 7 Zr at 2.94–3.21 Å, 3 Sn at 3.24–3.31 Å

b) P6_3/m, 156.0 Å³ per formula unit, relative energy 0.0 kJ/mol; a = 8.290 Å, c = 5.241 Å
   Zr (0.784, 0.762, 0.250): 5 Sn at 2.88–3.15 Å, 9 Zr at 3.18–4.30 Å
   Zr (0.333, 0.667, 0.750): 9 Sn at 3.01–3.29 Å, 9 Zr at 3.18–4.30 Å
   Sn (0.074, 0.622, 0.250): 8 Zr at 2.88–3.29 Å, 4 Sn at 3.16–3.45 Å

Crystal structures of Zr5Ir3

1) P6_122, 153.8 Å³ per formula unit, relative energy 0.0 kJ/mol; a = 7.883 Å, c = 17.143 Å
   Zr (0.237, 0.231, 0.827): 5 Ir at 2.71–3.62 Å, 10 Zr at 3.16–3.54 Å
   Zr (0.345, 0.691, 0.750): 6 Ir at 2.76–2.94 Å, 9 Zr at 2.92–3.87 Å
   Zr (0.247, 0.000, 0.000): 5 Ir at 2.74–2.87 Å, 10 Zr at 3.27–3.79 Å
   Zr (0.371, 0.742, 0.250): 6 Ir at 2.74–2.94 Å, 9 Zr at 2.92–3.87 Å
   Ir (0.415, 0.395, 0.023): 9 Zr at 2.74–3.62 Å, 1 Ir at 2.95 Å
   Ir (0.389, 0.000, 0.500): 9 Zr at 2.71–3.01 Å, 2 Ir at 2.95 Å

2) P6_3/mcm, 152.2 Å³ per formula unit, relative energy 0.4 kJ/mol; a = 8.008 Å, c = 5.481 Å
   Zr (0.333, 0.667, 0.500): 8 Zr at 2.74–3.39 Å, 6 Ir at 2.81 Å
   Zr (0.758, 0.000, 0.250): 5 Ir at 2.79–3.02 Å, 10 Zr at 3.36–3.39 Å
   Ir (0.399, 0.000, 0.250): 9 Zr at 2.79–3.02 Å, 2 Ir at 3.18 Å

Crystal structures of Zr5Ni4Al (±1.5 kcal/mol)

a) P-4n2, 169.6 Å³ per formula unit, relative energy 8.8 kcal/mol; a = 7.162 Å, c = 6.612 Å
   Zr (0.818, 0.318, 0.250): 6 Ni at 2.66–2.69 Å, 2 Al at 3.10 Å, 9 Zr at 3.10–3.93 Å
   Zr (0.343, 0.157, 0.250): 6 Ni at 2.63–2.77 Å, 9 Zr at 3.17–3.93 Å, 2 Al at 3.17 Å
   Zr (0.500, 0.500, 0.000): 4 Ni at 2.82 Å, 8 Zr at 3.10–3.17 Å, 2 Al at 3.31 Å
   Al (0.500, 0.500, 0.500): 4 Ni at 2.84 Å, 10 Zr at 3.10–3.31 Å
   Ni (0.625, 0.127, 0.968): 2 Ni at 2.55–2.89 Å, 7 Zr at 2.63–2.82 Å, 1 Al at 2.84 Å

b) P4_2/m, 169.5 Å³ per formula unit, relative energy 0.0 kcal/mol; a = 7.168 Å, c = 6.600 Å
   Zr (0.854, 0.686, 0.000): 6 Ni at 2.66–2.77 Å, 2 Al at 2.98 Å, 9 Zr at 3.30–4.07 Å
   Zr (0.500, 0.500, 0.750): 4 Ni at 2.77 Å, 10 Zr at 3.30 Å
   Zr (0.689, 0.150, 0.000): 6 Ni at 2.64–2.75 Å, 2 Al at 2.97 Å, 9 Zr at 3.30–4.07 Å
   Al (0.000, 0.000, 0.250): 4 Ni at 2.88 Å, 8 Zr at 2.97 Å
   Ni (0.133, 0.621, 0.745): 1 Ni at 2.58 Å, 7 Zr at 2.64–2.77 Å, 1 Al at 2.88 Å
+++
-- end --
He bobs his head before inviting Meri back into bed with him. I watch them snuggle together before turning onto my side and silently sobbing into my pillow, leaving a little wet patch on the white fabric beneath. I fold my body into itself, trying to be as small as possible, then give myself a stern talking to. Lucius Hastings has officially been given his eviction notice.
Chapter 14
I left before Meri and David woke up. I didn’t want to feel their pitying or judgmental eyes on me. To have David give me relationship advice must mean I’ve sunken pretty low; the guy usually restricts his personal communication technique to grunts and huffs. With that in mind, I’ve thrown a load of gear into my overnight bag, which I’m currently trying to get into my tiny Ford car without causing too much noise. It’s still early and I would imagine most people are trying to sleep in. I’ll catch up with sleep when I get home. It will be nice to get into my old bed.
Before I set off, I quickly nip into the all-night café to get a cup of tea and a croissant, if only to keep me going for the journey. It’s only going to take a few hours and my music mix should make it pass by more quickly, but I need a bit of a sugar fix to keep me going. It’s fairly quiet and I know they’ll be closing in about an hour, so I head straight for the till to pay for my sugary treats.
“Hello again.” I turn in the direction of the voice and instinctively smile to be polite. “I guess we’ll be getting that drink after all. If you’re not busy that is?”
Evan’s beaming smile and doe eyes, together with Cam’s, Meri’s, and even David’s words of advice, have me agreeing to sit with him while I eat my rather unhealthy breakfast.
“So, what are you up to today?” he asks after taking a sip of his coffee.
“I’m going back home actually,” I reply with my annoying nervous laughter. “My parents are away for the weekend and Cam and Nate are having a ‘social gathering’ as they like to call it.”
____________
# Mixtures of solids and their lowest-energy products at 0 K (computed, machine-learned potential)

CuCl2 + HCl: no products of lower energy found
3 MnSe + 2 Tb = 3 Mn + Tb2Se3   -5.08 ± 0.3 eV
3 K2Te + MnTe = K6MnTe4   -0.82 ± 0.3 eV


CuCl2 + ScCl3: no products of lower energy found
CsBr + Rh: no products of lower energy found
4 SbF3 + 3 Hf → 4 Sb + 3 HfF4   -500 ± 9 kcal/mol


2 CuCl2 + Ti ⟶ Cu + CuCl + TiCl3   -4.37 ± 0.14 eV
Tm2O3 + Y2O3 ⟶ 2 YTmO3   -0.09 ± 0.17 eV


CuCl2 + LiCl: no products of lower energy found

SiCl4 + 2 Pb -> Si + 2 PbCl2
Formation energies (kJ/mol): SiCl4 −714.1; Pb 0.0; Si 0.0; PbCl2 −358.7.
ΔE = 1×(0.0) + 2×(−358.7) − 1×(−714.1) − 2×(0.0) ≈ −3 ± 13 kJ/mol

ZnS + Rh: no products of lower energy found

IrSe2 + Sm2Se3: no products of lower energy found
____________
“Yeah, I heard about that. Mason.” He says by way of an explanation. “It’s funny how we never got to know one another in high school, given that my best friend is friends with your brother.”
“Probably because you were the cool kid running after the cheerleaders and other ‘hot’ girls, whereas I was a quiet, shy, nerd.” I laugh but he looks like I just accused him of being an ass. “Not that I blame you. I preferred my own company. The thought of public speaking or being the center of attention always brings me out in hives. I guess I purposefully made myself unnoticeable.”
“You were noticed, Helena,” he says quietly with suggestive eyes. I feel myself blush, to which he smiles in such a way, I can suddenly see why all the girls liked him. He’s cute, funny, and wholesome, just what my father has always wanted for me. He’s the complete antithesis of Lucius. “You just seemed a little standoffish, like you’d tear a guy down before he’d even asked you out.”
“To be fair, I probably would have,” I reply honestly. “But only because I was terrified of the prospect of boys being interested in me, not because I thought I was above anyone.”
“And now?” He tentatively places his hand on top of mine from across the table, the whole time looking hopeful. “What if I were to ask you out to dinner with me? Like on a real date.”
The article is interrupted here by a table of results:
<<<
## Crystal structures of BaCaEuWO6 (computed, from a machine-learned potential, ±7 meV/atom)

a) F-43m, 142.5 Å³ per formula unit, energy above the lowest 29 meV/atom; a = 8.292 Å
   Ba: 12 O at 2.94 Å
   Ca: 6 O at 2.23 Å
   Eu: 12 O at 2.94 Å
   W: 6 O at 1.91 Å
   O: 1 W at 1.91 Å, 1 Ca at 2.23 Å, 2 Ba at 2.94 Å, 2 Eu at 2.94 Å

b) P-1, 141.7 Å³ per formula unit, energy above the lowest 0 meV/atom; a = 5.853 Å, b = 5.856 Å, c = 8.266 Å, α = 89.5 °, β = 89.6 °, γ = 89.8 °
   Ba: 12 O at 2.68–3.47 Å
   Ca: 6 O at 2.27–2.30 Å
   Eu: 10 O at 2.54–3.29 Å
   W: 6 O at 1.92–1.93 Å
   O: 1 W at 1.92–1.93 Å, 1 Ca at 2.27–2.30 Å, 1 to 2 Eu at 2.54–3.29 Å, 2 Ba at 2.68–3.47 Å

c) Pnnn, 146.8 Å³ per formula unit, energy above the lowest 107 meV/atom; a = 8.351 Å, b = 8.375 Å, c = 8.396 Å
   Ba: 12 O at 2.59–3.60 Å
   Ca: 4 to 8 O at 2.36–3.10 Å
   Eu: 6 O at 2.36–2.43 Å
   W: 6 O at 1.91–1.94 Å
   O: 1 W at 1.91–1.94 Å, 1 Eu at 2.36–2.43 Å, 2 Ba at 2.59–3.60 Å, 1 Ca at 2.36–3.10 Å

d) F-43m, 146.4 Å³ per formula unit, energy above the lowest 196 meV/atom; a = 8.366 Å
   Ba: 12 O at 2.96 Å
   Ca: 12 O at 2.96 Å
   Eu: 6 O at 2.24 Å
   W: 6 O at 1.95 Å
   O: 1 W at 1.95 Å, 1 Eu at 2.24 Å, 2 Ba at 2.96 Å, 2 Ca at 2.96 Å

e) P-4n2, 145.2 Å³ per formula unit, energy above the lowest 126 meV/atom; a = 5.812 Å, c = 8.596 Å
   Ba: 12 O at 2.77–3.31 Å
   Ca: 8 O at 2.44–2.91 Å
   Eu: 6 O at 2.35–2.39 Å
   W: 6 O at 1.92–1.95 Å
   O: 1 W at 1.92–1.95 Å, 1 Eu at 2.35–2.39 Å, 1 to 2 Ca at 2.44–2.91 Å, 2 Ba at 2.77–3.31 Å

* * *

## Crystal structures of BaCaGdBiO6

A) F-43m, 155.2 Å³ per formula unit, energy above the lowest 109 meV/atom; a = 8.530 Å
   Ba: 12 O at 3.02 Å
   Ca: 12 O at 3.02 Å
   Gd: 6 O at 2.21 Å
   Bi: 6 O at 2.05 Å
   O: 1 Bi at 2.05 Å, 1 Gd at 2.21 Å, 2 Ba at 3.02 Å, 2 Ca at 3.02 Å
B) P222, 149.9 Å³ per formula unit, energy above the lowest 0 meV/atom; a = 8.407 Å, b = 8.431 Å, c = 8.459 Å
   Ba: 12 O at 2.64–3.59 Å
   Ca: 4 to 8 O at 2.36–3.02 Å
   Gd: 6 O at 2.22–2.28 Å
   Bi: 6 O at 2.06–2.10 Å
   O: 1 Bi at 2.06–2.10 Å, 1 Gd at 2.22–2.28 Å, 1 to 3 Ba at 2.64–3.59 Å, 0 to 2 Ca at 2.36–3.02 Å
C) P-1, 149.9 Å³ per formula unit, energy above the lowest 1 meV/atom; a = 5.929 Å, b = 5.954 Å, c = 8.491 Å, α = 90.1 °, β = 90.1 °, γ = 90.1 °
   Ba: 10 O at 2.65–3.26 Å
   Ca: 7 O at 2.38–3.15 Å
   Gd: 6 O at 2.22–2.31 Å
   Bi: 6 O at 2.06–2.11 Å
   O: 1 Bi at 2.06–2.11 Å, 1 Gd at 2.22–2.31 Å, 1 to 2 Ba at 2.65–3.26 Å, 0 to 2 Ca at 2.38–3.15 Å
>>>
We look at one another for a moment or two, with nervous bile working its way up my throat, threatening to erupt at any moment. I blow out long and slow before I answer him, giving me a few moments to think about it.
“I won’t bite.”
“I know,” I murmur, trying to find the words to explain myself without sounding completely pathetic. An impossible feat it would seem. “I just don’t know if it would be fair of me to date anyone at the moment. I kind of trusted my heart to someone, a rather foolish action on my part. It’s still recovering from where he stomped all over it.”